+++
# Solid-state reactions, energies at 0 K (calculated)

4 AgBr + HfTe2 ⟶ 2 Ag2Te + HfBr4   -112 ± 30 kJ/mol
Sc2Se3 + 2 LuN ⟶ 2 ScN + Lu2Se3   -123 ± 30 kJ/mol
Al2Te3 + 2 ScI3 ⟶ 2 AlI3 + Sc2Te3   -21 ± 40 kJ/mol
2 LiBr + K2O ⟶ Li2O + 2 KBr   -335 ± 11 kJ/mol
3 K2O + Ga2S3 ⟶ 3 K2S + Ga2O3   -719 ± 30 kJ/mol
2 SrTe + HfO2 ⟶ 2 SrO + HfTe2   429 ± 20 kJ/mol

* * *

6 CsF + Sc2Te3 = 3 Cs2Te + 2 ScF3   -347 ± 50 kJ/mol
3 KBr + YI3 = 3 KI + YBr3   -28 ± 7 kJ/mol

* * *

4 LuBr3 + 3 HfF4 -> 4 LuF3 + 3 HfBr4
Formation energies (kcal/mol): LuBr3 -183.6; HfF4 -463.9; LuF3 -402.3; HfBr4 -169.4.
ΔE = 4×(-402.3) + 3×(-169.4) − 4×(-183.6) − 3×(-463.9) ≈ 9 ± 5 kcal/mol

2 RbBr + CdSe -> Rb2Se + CdBr2
Formation energies (kcal/mol): RbBr -92.9; CdSe -34.7; Rb2Se -86.4; CdBr2 -73.0.
ΔE = 1×(-86.4) + 1×(-73.0) − 2×(-92.9) − 1×(-34.7) ≈ 61 ± 4 kcal/mol
+++

How many lines before this contain "Ga2S3"?

1